The third way, evangelism, and pastoral care of LGBTQI, by David Bennett
DECEMBER 15, 2018
The church needs a new apologetic, a way of thought and life that neither demonizes nor elevates the same-sex desires facing many faithful Christians.
This new apologetic must permit us to form a deeper Christian response to homosexuality, one that honors both Scripture, the wisdom of tradition, and people’s real experience.
While I still use the words gay and celibate to describe myself, what ultimately defines me is God’s overshadowing covenant love. And he invites all people, including those like me, into this same holy, covering relationship. There has been much pushback toward this stance. I have multiple reasons that I hold this position which I outline in A War of Loves, but I want to hone in on one particular reason in this post.
The love of God is ultimately invitational.
'''
# Crystal structures (calculated, ±3 kJ/mol per atom)

### Li2Mn3B3O9
Space group P1 (No. 1), 34 atoms in the conventional cell
Cell: a = 5.724 Å, b = 8.096 Å, c = 8.893 Å, α = 112.40 °, β = 102.30 °, γ = 102.01 °
Li ×1 at 0.0402 0.3844 0.2245; neighbours 4 O at 1.88–1.95 Å
Li ×1 at 0.3989 0.7162 0.8868; neighbours 4 O at 1.90–2.01 Å
Li ×1 at 0.9208 0.6187 0.7726; neighbours 4 O at 1.86–2.05 Å
Li ×1 at 0.7194 0.0605 0.5583; neighbours 4 O at 1.89–2.02 Å
Mn ×1 at 0.2402 0.9933 0.7885; neighbours 5 O at 2.02–2.31 Å
Mn ×1 at 0.1221 0.3711 0.8885; neighbours 5 O at 2.09–2.24 Å
Mn ×1 at 0.4415 0.6902 0.5469; neighbours 5 O at 1.92–2.04 Å
Mn ×1 at 0.5470 0.3000 0.4370; neighbours 5 O at 2.02–2.25 Å
Mn ×1 at 0.8728 0.6363 0.1314; neighbours 5 O at 2.04–2.19 Å
Mn ×1 at 0.7679 0.0165 0.1947; neighbours 5 O at 1.90–2.07 Å
B ×1 at 0.1076 0.3636 0.5409; neighbours 3 O at 1.36–1.41 Å
B ×1 at 0.2175 0.9547 0.1055; neighbours 3 O at 1.35–1.40 Å
B ×1 at 0.4387 0.7034 0.2295; neighbours 3 O at 1.36–1.41 Å
B ×1 at 0.5690 0.3176 0.7864; neighbours 3 O at 1.36–1.39 Å
B ×1 at 0.7852 0.0297 0.8807; neighbours 3 O at 1.37 Å
B ×1 at 0.8940 0.6326 0.4626; neighbours 3 O at 1.34–1.41 Å
O ×1 at 0.1527 0.8520 0.9336; neighbours 1 B at 1.35 Å, 2 Li at 1.86–1.98 Å, 1 Mn at 2.09 Å
O ×1 at 0.1393 0.7559 0.5526; neighbours 1 B at 1.39 Å, 2 Mn at 1.92–2.09 Å
O ×1 at 0.0507 0.9287 0.1949; neighbours 1 B at 1.40 Å, 2 Mn at 1.90–2.17 Å
O ×1 at 0.1729 0.4783 0.7123; neighbours 1 B at 1.36 Å, 2 Li at 1.90–2.05 Å, 1 Mn at 2.10 Å
O ×1 at 0.2461 0.4174 0.4450; neighbours 1 B at 1.41 Å, 1 Li at 1.95 Å, 2 Mn at 1.99–2.14 Å
O ×1 at 0.2172 0.5558 0.1496; neighbours 1 B at 1.37 Å, 1 Li at 1.95 Å, 2 Mn at 2.10–2.19 Å
O ×1 at 0.5714 0.8723 0.8018; neighbours 1 B at 1.38 Å, 1 Li at 1.92 Å, 2 Mn at 2.04–2.31 Å
O ×1 at 0.4295 0.2709 0.8815; neighbours 1 B at 1.38 Å, 2 Mn at 2.02–2.09 Å
O ×1 at 0.5394 0.8049 0.4032; neighbours 1 B at 1.36 Å, 1 Li at 1.89 Å, 1 Mn at 1.95 Å
O ×1 at 0.5034 0.2097 0.6147; neighbours 1 B at 1.36 Å, 1 Li at 1.91 Å, 1 Mn at 2.02 Å
O ×1 at 0.5644 0.7521 0.1253; neighbours 1 B at 1.41 Å, 2 Mn at 1.99–2.17 Å, 1 Li at 2.01 Å
O ×1 at 0.4605 0.0792 0.1992; neighbours 1 B at 1.39 Å, 2 Mn at 1.93–2.05 Å
O ×1 at 0.7865 0.4737 0.8736; neighbours 1 B at 1.39 Å, 1 Li at 1.87 Å, 2 Mn at 2.04–2.24 Å
O ×1 at 0.7373 0.6115 0.5619; neighbours 1 B at 1.41 Å, 1 Li at 1.92 Å, 2 Mn at 1.93–2.23 Å
O ×1 at 0.8112 0.5211 0.2937; neighbours 1 B at 1.34 Å, 1 Li at 1.94 Å, 1 Mn at 2.04 Å
O ×1 at 0.9086 0.0847 0.7821; neighbours 1 B at 1.38 Å, 1 Li at 1.97 Å, 2 Mn at 2.10–2.17 Å
O ×1 at 0.8936 0.2082 0.4521; neighbours 1 B at 1.38 Å, 1 Li at 2.02 Å, 2 Mn at 2.07–2.25 Å
O ×1 at 0.8689 0.1342 0.0562; neighbours 1 B at 1.37 Å, 1 Li at 1.88 Å, 1 Mn at 1.93 Å
Volume 176.3 Å³ per formula unit, formation energy -3955 kJ/mol

---

### LiMn2B2O6
Space group P1 (No. 1), 66 atoms in the conventional cell
Cell: a = 5.188 Å, b = 10.102 Å, c = 13.739 Å, α = 90.39 °, β = 100.35 °, γ = 91.66 °
Li: neighbours 4 O at 1.84–2.26 Å
Mn: neighbours 5 O at 1.88–2.27 Å
B: neighbours 3 O at 1.33–1.42 Å
O: neighbours 1 B at 1.33–1.42 Å, 1 to 2 Mn at 1.88–2.27 Å, 0 to 1 Li at 1.84–2.26 Å
Volume 118.0 Å³ per formula unit, formation energy -2517 kJ/mol

---

### Li5Mn6B6O18
Space group P1 (No. 1), 35 atoms in the conventional cell
Cell: a = 5.107 Å, b = 7.813 Å, c = 9.518 Å, α = 75.30 °, β = 76.17 °, γ = 88.27 °
Li ×1 at 0.2349 0.0012 0.6955; neighbours 4 O at 1.87–2.05 Å
'''
Back to the page.
Extending the Invitation
Mainstream secular culture feels alienated by terms like same-sex attracted and gay lifestyle. There is no monolithic gay lifestyle. The term same-sex attracted sounds medical, like a diagnosis—reminiscent of when same-sex desire was seen as a disease. Such terms can place hindrances in the way of those who need to hear the gospel message. When I entered the church and heard these terms, they kept me from feeling included and understood.
On the other hand, the term gay is positive and welcoming for those who are gay or SSA. Christians would do well to focus on removing boundaries—existential, intellectual, and spiritual—in order to know the good news for our own sexual brokenness, and then, further, to share the good news humbly from this place with others.
Identifying with others in the LGBTQI world can open doors to engage people who need to hear about Christ. It can also give us the chance to speak honestly against the horrible ways Christians have often treated the gay community. I pray this third-way apologetic will carry us out of the harmful culture war and into the new frontiers of reaching people for Christ.
____________
Relaxed crystal structure (calculated, ±5 kJ/mol per atom)

### Rb6Nb6H14O27
Space group P1 (No. 1), 106 atoms in the conventional cell
Cell: a = 9.694 Å, b = 10.424 Å, c = 17.036 Å, α = 72.50 °, β = 88.99 °, γ = 63.42 °
Rb: neighbours 7 to 9 O at 2.75–3.69 Å
Nb: neighbours 6 O at 1.76–2.47 Å
H: neighbours 1 O at 0.97–0.99 Å
O: neighbours 0 to 6 Nb at 1.76–2.47 Å, 0 to 4 Rb at 2.75–3.69 Å, 0 to 2 H at 0.97–0.99 Å
Volume 727.2 Å³ per formula unit, formation energy -9663 kJ/mol


# Relaxed crystal structures (calculated, machine-learned potential, ±1.2 kcal/mol per atom)

### BC2N
Space group P222_1 (No. 17), 8 atoms in the conventional cell
Cell: a = 3.581 Å, b = 3.629 Å, c = 3.587 Å
B ×2 at 0.2472 0.5000 0.5000; neighbours 2 C at 1.57 Å, 2 N at 1.58 Å
C ×2 at 0.2458 0.0000 0.0000; neighbours 2 C at 1.54 Å, 2 N at 1.55 Å
C ×2 at 0.0000 0.2430 0.2500; neighbours 2 C at 1.54 Å, 2 B at 1.57 Å
N ×2 at 0.5000 0.2415 0.7500; neighbours 2 C at 1.55 Å, 2 B at 1.58 Å
Volume 23.3 Å³ per formula unit, formation energy -17 kcal/mol

---

### TlSbP2S6
Space group P2_1 (No. 4), 20 atoms in the conventional cell
Cell: a = 6.577 Å, b = 7.520 Å, c = 9.604 Å, β = 91.67 °
Tl ×2 at 0.8071 0.7844 0.4954; neighbours 9 S at 3.21–3.50 Å
Sb ×2 at 0.6856 0.5016 0.0176; neighbours 4 S at 2.54–2.81 Å
P ×2 at 0.7031 0.2993 0.3073; neighbours 3 S at 1.96–2.07 Å, 1 P at 2.21 Å
P ×2 at 0.8058 0.0767 0.1756; neighbours 3 S at 1.99–2.07 Å, 1 P at 2.21 Å
S ×2 at 0.5834 0.8863 0.1762; neighbours 1 P at 2.05 Å, 1 Sb at 2.67 Å, 1 Tl at 3.45 Å
S ×2 at 0.9137 0.4877 0.2688; neighbours 1 P at 2.02 Å, 1 Sb at 2.81 Å, 2 Tl at 3.21–3.25 Å
S ×2 at 0.8304 0.1920 0.9808; neighbours 1 P at 2.07 Å, 1 Sb at 2.54 Å
S ×2 at 0.4441 0.3786 0.1971; neighbours 1 P at 2.07 Å, 1 Sb at 2.55 Å, 1 Tl at 3.50 Å
S ×2 at 0.9304 0.4881 0.7446; neighbours 1 P at 1.99 Å, 2 Tl at 3.30–3.35 Å
S ×2 at 0.6735 0.2145 0.4989; neighbours 1 P at 1.96 Å, 3 Tl at 3.21–3.45 Å
Volume 237.4 Å³ per formula unit, formation energy -83 kcal/mol

---

### Mg6NiBiO8
Space group P4/mmm (No. 123), 16 atoms in the conventional cell
Cell: a = 4.421 Å, c = 8.728 Å
Mg ×1 at 0.0000 0.0000 0.0000; neighbours 6 O at 2.19–2.21 Å
Mg ×1 at 0.0000 0.0000 0.5000; neighbours 6 O at 2.17–2.21 Å
Mg ×4 at 0.0000 0.5000 0.7731; neighbours 6 O at 1.98–2.38 Å
Ni ×1 at 0.5000 0.5000 0.0000; neighbours 6 O at 2.05–2.21 Å
Bi ×1 at 0.5000 0.5000 0.5000; neighbours 6 O at 2.21–2.32 Å
O ×2 at 0.5000 0.5000 0.7653; neighbours 1 Ni at 2.05 Å, 4 Mg at 2.21 Å, 1 Bi at 2.32 Å
O ×2 at 0.0000 0.0000 0.7488; neighbours 6 Mg at 2.17–2.22 Å
O ×2 at 0.0000 0.5000 0.0000; neighbours 4 Mg at 1.98–2.21 Å, 2 Ni at 2.21 Å
O ×2 at 0.0000 0.5000 0.5000; neighbours 2 Bi at 2.21 Å, 4 Mg at 2.21–2.38 Å
Volume 170.6 Å³ per formula unit, formation energy -845 kcal/mol
Same arrangement of atoms: Mg6NbVO8, Mg6CuMnO8, Mg6ZnCdO8, LiMg6GaO8

---

### RbRe
Space group C2 (No. 5), 16 atoms in the conventional cell
Cell: a = 6.594 Å, b = 11.459 Å, c = 7.013 Å, β = 91.15 °
Rb ×4 at 0.9967 0.1672 0.7634; neighbours 8 Rb at 3.32–4.28 Å, 9 Re at 3.72–4.17 Å
Rb ×2 at 0.5000 0.3340 0.5000; neighbours 8 Re at 3.51–4.30 Å, 9 Rb at 3.81–4.28 Å
Rb ×2 at 0.0000 0.5006 0.5000; neighbours 6 Re at 3.75–3.79 Å, 9 Rb at 3.81–4.28 Å
Re ×2 at 0.5000 0.3330 0.0000; neighbours 3 Re at 2.42 Å, 8 Rb at 3.51–4.17 Å
Re ×4 at 0.1825 0.4394 0.0005; neighbours 3 Re at 2.41–2.42 Å, 8 Rb at 3.73–4.30 Å
Re ×2 at 0.5000 0.1219 0.0000; neighbours 3 Re at 2.41 Å, 8 Rb at 3.72–4.27 Å
____________
Often when Christians focus on the world’s sins, we neglect to communicate the solution: the love of Jesus Christ. In failing that way, we condemn people before they’ve even had the chance to know God’s grace and understand that he is what they are really seeking.
Hear me well: homosexuality is not an evangelistic issue. It is a discipleship issue.
Pasted in at this point: numbers from a calculation
'''
Relaxed crystal structure (computed, machine-learned potential, ±0.03 eV per atom)

### LaVO4
Space group I4_1/amd (No. 141), 24 atoms in the conventional cell, origin choice 2
Cell: a = 7.446 Å, c = 6.519 Å
La ×4 at 0.5000 0.7500 0.3750
V ×4 at 0.5000 0.2500 0.1250
O ×16 at 0.5000 0.9272 0.7075
Volume 90.4 Å³ per formula unit, formation energy -19.17 eV per formula unit

* * *

## Relaxed crystal structure (computed, ±0.03 eV/atom)

MgCu2Ge2O6
Space group P-1 (No. 2), 11 atoms in the conventional cell
Cell: a = 2.898 Å, b = 6.258 Å, c = 7.514 Å, α = 111.60 °, β = 94.20 °, γ = 98.17 °
Mg ×1 at 0.0000 0.0000 0.0000; neighbours 6 O at 2.02–2.15 Å
Cu ×1 at 0.0000 0.0000 0.5000; neighbours 2 O at 1.88 Å
Cu ×1 at 0.5000 0.5000 0.0000; neighbours 2 O at 1.88 Å
Ge ×2 at 0.3365 0.6623 0.6656; neighbours 6 O at 1.81–1.94 Å
O ×2 at 0.9136 0.8757 0.6904; neighbours 1 Cu at 1.88 Å, 2 Ge at 1.91–1.94 Å, 1 Mg at 2.15 Å
O ×2 at 0.7540 0.4417 0.6114; neighbours 3 Ge at 1.92–1.93 Å
O ×2 at 0.4178 0.7495 0.9256; neighbours 1 Ge at 1.81 Å, 1 Cu at 1.88 Å, 2 Mg at 2.02–2.06 Å
Volume 124.2 Å³ per formula unit, formation energy -1.780 eV/atom

* * *

## Polymorphs of ZrVFe (calculated, from a machine-learned potential, ±0.5 kcal/mol)

1) Amm2, 46.5 Å³ per formula unit, relative energy 1.3 kcal/mol; a = 8.287 Å, b = 5.122 Å, c = 8.765 Å
   Zr (0.185, 0.500, 0.168): 7 Fe at 2.93–3.00 Å, 5 V at 2.98 Å, 4 Zr at 3.06–3.12 Å
   Zr (0.305, 0.500, 0.836): 5 Fe at 2.91–2.98 Å, 7 V at 2.95–3.03 Å, 4 Zr at 3.08–3.24 Å
   V (0.000, 0.500, 0.662): 6 Fe at 2.50–2.54 Å, 6 Zr at 2.95–2.98 Å
   V (0.500, 0.252, 0.086): 4 V at 2.51–2.58 Å, 2 Fe at 2.57 Å, 6 Zr at 2.99–3.01 Å
   V (0.500, 0.500, 0.333): 4 V at 2.51–2.56 Å, 2 Fe at 2.55 Å, 6 Zr at 2.99–3.03 Å
   Fe (0.248, 0.500, 0.500): 4 V at 2.50–2.57 Å, 2 Fe at 2.54 Å, 6 Zr at 2.96–3.00 Å
   Fe (0.000, 0.749, 0.913): 2 V at 2.54 Å, 4 Fe at 2.54–2.57 Å, 6 Zr at 2.91–2.99 Å
2) Amm2, 46.4 Å³ per formula unit, relative energy 0.0 kcal/mol; a = 8.264 Å, b = 5.127 Å, c = 8.765 Å
   Zr (0.182, 0.000, 0.334): 5 V at 2.94–3.00 Å, 7 Fe at 2.95–3.02 Å, 4 Zr at 3.01–3.13 Å
   Zr (0.307, 0.000, 0.667): 5 Fe at 2.91–3.02 Å, 7 V at 2.97–3.02 Å, 4 Zr at 3.10–3.18 Å
   V (0.500, 0.246, 0.412): 2 Fe at 2.50–2.57 Å, 4 V at 2.52–2.63 Å, 6 Zr at 2.97–3.02 Å
   V (0.241, 0.000, 0.003): 4 Fe at 2.50–2.57 Å, 2 V at 2.63 Å, 6 Zr at 2.94–3.00 Å
   Fe (0.000, 0.000, 0.829): 4 Fe at 2.47–2.61 Å, 2 V at 2.51 Å, 6 Zr at 2.91–2.97 Å
   Fe (0.000, 0.757, 0.586): 4 Fe at 2.47–2.63 Å, 2 V at 2.50 Å, 6 Zr at 2.92–2.95 Å
   Fe (0.500, 0.000, 0.165): 6 V at 2.50–2.57 Å, 6 Zr at 3.02 Å

---

## Polymorphs of ZrZn (±1.3 kJ/mol)

A) Fm-3m, 40.7 Å³ per formula unit, relative energy 96.0 kJ/mol; a = 5.462 Å
   Zr (0.500, 0.500, 0.000): 6 Zn at 2.73 Å, 12 Zr at 3.86 Å
   Zn (0.500, 0.000, 0.000): 6 Zr at 2.73 Å
B) Pm-3m, 36.5 Å³ per formula unit, relative energy 0.0 kJ/mol; a = 3.318 Å
   Zr (0.000, 0.000, 0.000): 8 Zn at 2.87 Å, 6 Zr at 3.32 Å
   Zn (0.500, 0.500, 0.500): 8 Zr at 2.87 Å
'''
The page goes on here.
So we must approach it that way. But we also need to remember that without a knowledge of God’s grace, the gift of the Spirit, and an understanding of God’s satisfying love, discipleship kills rather than gives life, condemns rather than convicts.
Celibacy is no different. Gay or same-sex-attracted celibacy must be a response to God’s love, not a legalistic bottling up of our human desires. It is about the redirected affections of a transformed heart.
Once we belong to Christ, we all—no matter our orientation—need to be discipled by him in the Spirit and be willing to be purified in our desires. Churches must not leave LGBTQI people in the dark pastorally and theologically about their particular situation. If they do, the entire body suffers from the idolatrous effects of a disordered love in the whole church body.
The Choice Before Us
Each of us is given a choice: will we escape our self-imposed death sentence by repenting and believing the incredibly good news that God loves us? Jesus Christ put an end to this war of loves between our idols and the true and living God. He stands ready to welcome us into his embrace, if we are willing to lay down our right to define ourselves.
The love of God is where each of us can find freedom from the prison of our own identity. This is what I have experienced. If my story has any message, it is that the love of God can reach any of us, wherever we are.
David Bennett is from Sydney, Australia, and is reading for a DPhil (PhD) in theology at the University of Oxford. He is a fellow at the Oxford Centre for Christian Apologetics and holds an Oxford postgraduate degree in theology, as well as a master’s degree in analytic theology from the University of St. Andrews, Scotland.